Black cutworms and preventive treatments

Most corn is planted in southern Iowa but much remains to be planted in the northern half of the state. For fields that have yet to be planted, the question of whether to use a preventive insecticide for black cutworms is valid. Below are several points to consider before purchasing and applying an insecticide solely for the prevention of black cutworms.

Concern 1: Necessity of preventive insecticide treatments. The basic principles of integrated pest management ask the following questions: Can the insect be scouted? Can the economic damage be predicted based upon field scouting? Can a rescue insecticide be applied if needed? and Can the rescue insecticide provide equal or better control than the preventive insecticide? The answer to all four questions is "yes." The use of an insecticide applied as a preventive treatment cannot be economically or environmentally justified when a rescue treatment can provide equal or better control.

Concern 2: Black cutworm migration and egg laying are spotty. Black cutworm adults (moths) are migratory and fly into Iowa from southern states. Captures of male black cutworms in pheromone traps tell us when they arrive, but the trap captures do not tell us in what fields females lay their eggs, how many eggs they laid, what the cutting potential is, or whether the moths stayed within the county where individuals were trapped. In fact, the moths may continue their migration the following night into Illinois, Minnesota, or Wisconsin. For moths that do remain in Iowa, they may not lay eggs in all fields. Previous crop residue (soybean is preferred over corn), tillage, soil moisture, and winter annual weed growth all affect where moths will lay eggs.

Concern 3: Potential for cutworm damage is low. The last serious cutworm outbreak occurred in Iowa was 1984. Recent information strongly suggests that the threat of black cutworm damage on a large scale is overrated. The probability of black cutworm damage is very low in any field, particularly if the field is free of broadleaf weeds during April and early May.

Concern 4: Insecticide cost is expensive. These insecticides are not cheap. For the low- and high-end label rates, cost could range from $5.00 to $17.00 per acre, depending on the product used and dealer incentives.

Concern 5: Insecticide performance guarantees. One company may guarantee that its insecticide provides control of cutworms when applied as a preemergence treatment, whereas another company may state that with one preplant application for cutworms, you have one less problem to worry about. Do not be lulled into a false sense of security with insecticide guarantees or claims. Any guarantee or claim is subject to the condition that the field must be scouted for insect damage. Just because an insecticide was applied to the field at planting does not preclude the possibility of crop injury by the insects later in the season.

Several years ago, our trap catches allowed us to predict that black cutworm cutting would begin between May 18 (southeastern Iowa) and May 25 (northern Iowa). The first cutting was reported in eastern Iowa on May 22. This first cutting date was nearly 5 weeks after the first corn was planted and this is an extremely long time to expect an at-planting insecticide to still be effective.

Alternative to insecticides. There is a better alternative to black cutworm management than buying unnecessary insecticide and increasing on-farm input costs. This alternative is to have the fields scouted when first cutting is expected.

Then you should scout the field, look for early signs of injury, and determine whether the economic threshold has been reached. Based on your findings, insecticide can be applied if it is really needed. Remember that black cutworm females may not lay eggs in your field and that it is to your advantage to use insecticides wisely and economically.

This article originally appeared on pages 63-64 of the IC-488 (7) -- May 6, 2002 issue.

Updated 05/05/2002 - 1:00pm

To do:
Copy the lines below from the one with "3.8" on.

Input:
/*
Calculated isomers (isolated molecules, 298.15 K):

C9H13F3S (±0.6 kcal/mol)

isomer	enthalpy above the lowest of these (kcal/mol)
FC(F)(F)[C@]12CCSCC[C@H]1CC2	0.0
C=C[C@@H](C[C@@H](C=C)C(F)(F)F)SC	13.0

C9H14O2 (±0.2 kcal/mol)

isomer	enthalpy above the lowest of these (kcal/mol)
C=C/C=C(\CC)C(=O)CCO	0.0
C=C/C=C(/CC)C(=O)CCO	2.4

C14H25NO3S (±0.3 kcal/mol)

isomer	enthalpy above the lowest of these (kcal/mol)
CCO[C@]1(O[C@]2(C)CCSC[C@H]2C(C)=O)CCNC1	0.0
CCO[C@]1(O[C@@]2(C)CCSC[C@@H]2C(C)=O)CCNC1	0.6
CCO[C@]1(O[C@@]2(C)CCSC[C@H]2C(C)=O)CCNC1	1.3
CCO[C@]1(O[C@]2(C)CCSC[C@@H]2C(C)=O)CCNC1	3.1

C14H23NO4 (±0.3 kcal/mol)

isomer	enthalpy above the lowest of these (kcal/mol)
CCO[C@H]1C[C@H](C(C)=O)[C@@H]2CNC[C@H]3OCOC[C@]321	0.0
CCO[C@H]1C[C@H](C(C)=O)[C@H]2CNC[C@H]3OCOC[C@]312	3.0
CCO[C@H]1C[C@H](C(C)=O)[C@H]2CNC[C@@H]3OCOC[C@]312	3.8

C9H13NO4 (±0.2 kcal/mol)

isomer	enthalpy above the lowest of these (kcal/mol)
C=C(CO/C=C\OC(C)=O)NC(C)=O	0.0
C=C(CO/C=C/OC(C)=O)NC(C)=O	1.9

C10H22N2O2 (±0.2 kcal/mol)

isomer	enthalpy above the lowest of these (kcal/mol)
CCCO[C@H]1CCN(C[C@@H](O)NC)C1	0.0
CCCO[C@H]1CCN(C[C@H](O)NC)C1	2.6

C11H21NO2S2 (±0.3 kcal/mol)

isomer	enthalpy above the lowest of these (kcal/mol)
CS(=O)(=O)[C@H]1S[C@H]2CCCCC[C@H]2C[C@@H]1N	0.0
CS(=O)(=O)[C@H]1S[C@H]2CCCCC[C@@H]2C[C@H]1N	0.3
CS(=O)(=O)[C@H]1S[C@H]2CCCCC[C@@H]2C[C@@H]1N	0.9
CS(=O)(=O)[C@H]1S[C@H]2CCCCC[C@H]2C[C@H]1N	1.3

C16H21N3O (±0.3 kcal/mol)

isomer	enthalpy above the lowest of these (kcal/mol)
C[C@H]1CCN[C@@](N)(OCc2cccc3cccnc23)C1	0.0
C[C@H]1CCN[C@](N)(OCc2cccc3cccnc23)C1	2.7
*/

Result:
CCO[C@H]1C[C@H](C(C)=O)[C@H]2CNC[C@@H]3OCOC[C@]312	3.8

C9H13NO4 (±0.2 kcal/mol)

isomer	enthalpy above the lowest of these (kcal/mol)
C=C(CO/C=C\OC(C)=O)NC(C)=O	0.0
C=C(CO/C=C/OC(C)=O)NC(C)=O	1.9

C10H22N2O2 (±0.2 kcal/mol)

isomer	enthalpy above the lowest of these (kcal/mol)
CCCO[C@H]1CCN(C[C@@H](O)NC)C1	0.0
CCCO[C@H]1CCN(C[C@H](O)NC)C1	2.6

C11H21NO2S2 (±0.3 kcal/mol)

isomer	enthalpy above the lowest of these (kcal/mol)
CS(=O)(=O)[C@H]1S[C@H]2CCCCC[C@H]2C[C@@H]1N	0.0
CS(=O)(=O)[C@H]1S[C@H]2CCCCC[C@@H]2C[C@H]1N	0.3
CS(=O)(=O)[C@H]1S[C@H]2CCCCC[C@@H]2C[C@@H]1N	0.9
CS(=O)(=O)[C@H]1S[C@H]2CCCCC[C@H]2C[C@H]1N	1.3

C16H21N3O (±0.3 kcal/mol)

isomer	enthalpy above the lowest of these (kcal/mol)
C[C@H]1CCN[C@@](N)(OCc2cccc3cccnc23)C1	0.0
C[C@H]1CCN[C@](N)(OCc2cccc3cccnc23)C1	2.7